This week in ‘boring’

October 23rd, 2007, 10:03 PM by Goddess

Man, I seriously have nothing to say. Wow. Revel in the silence, people.


I booked my hotel for the weekend. Jacuzzi suite, kids. I may never leave it and the rental car will be a waste of $120.

Actually, I have to vacate the glorious room on Monday as I have a quickie work commitment while I’m out where the deer and the antelopes play, so I downgraded my room for the last few days of my trip. Can’t go charging that one back to the company, although a girl can dream. 😉


It’s been a rocky month. Man, I don’t know how I’ve made it this far without charges being brought against me for the mere images of homicides I could have committed. All I have to say is this, as it applies pretty much across the board: If you promise to not talk to me, can I get that in writing? Pretty please?!?!


In other boring news, I’d like to know how my insurance company cannot manage to send my policy/ID cards to my new address (and I’ve been here six months) BUT the idiots are sending my deceased grandfather’s bills to my address. Apparently anyone with my last name EXCEPT me can get a bill here!

I wish I only had to pay the $100 that his monthly bill is — shit, they’re telling me that mine is $160 a month — and that was the cheapest quote I could find! (Fucking D.C.)


Work is actually manageable, which means I’m either slacking off or forgetting about something huge. Actually, it’s more a testament to the fact that I hired really well. How did I used to do all of this stuff by myself? And why do I feel guilty now when I can leave at 6 p.m.? *sigh*

In any event, if I can just get this week’s project pulled out of my butt off, I will be a happy girl. Otherwise, next week’s work trip will be a waste of thousands of dollars in manpower and equipment. No pressure, of course. 😉


Excellent, I’ve just put myself to sleep. And probably you, too. In that case, Zzzzzzzzzzz …

'''
Crystal structures (calculated, from a machine-learned potential, ±0.03 eV per atom)

### Na3AsS3
Space group P2_13 (No. 198), 28 atoms in the conventional cell
Cell: a = 8.480 Å
Na ×4 at 0.0809 0.0809 0.0809; neighbours 6 S at 3.00–3.12 Å
Na ×4 at 0.8185 0.8185 0.8185; neighbours 6 S at 2.81–2.99 Å
Na ×4 at 0.3113 0.3113 0.3113; neighbours 6 S at 2.82–2.99 Å
As ×4 at 0.4709 0.0291 0.9709; neighbours 3 S at 2.25 Å
S ×12 at 0.2764 0.6058 0.5014; neighbours 1 As at 2.25 Å, 6 Na at 2.81–3.12 Å
Volume 152.4 Å³ per formula unit, formation energy -7.17 eV per formula unit
Same arrangement of atoms: Na3SbSe3, Na3AsSe3, Na3SbS3, Rb3SbSe3

### FeF3
Space group Cmcm (No. 63), 48 atoms in the conventional cell
Cell: a = 7.367 Å, b = 12.654 Å, c = 7.474 Å
Fe ×8 at 0.7500 0.7500 0.0000; neighbours 6 F at 1.92 Å
Fe ×4 at 0.5000 0.0000 0.0000; neighbours 6 F at 1.92 Å
F ×16 at 0.6835 0.8949 0.5396; neighbours 2 Fe at 1.92 Å
F ×8 at 0.5000 0.7160 0.0436; neighbours 2 Fe at 1.92 Å
F ×8 at 0.7162 0.7215 0.7500; neighbours 2 Fe at 1.92 Å
F ×4 at 0.5000 0.9651 0.2500; neighbours 2 Fe at 1.92 Å
Volume 58.1 Å³ per formula unit, formation energy -10.28 eV per formula unit

### WTe7Br5O
Space group Pcca (No. 54), 56 atoms in the conventional cell
Cell: a = 26.333 Å, b = 8.260 Å, c = 7.860 Å
Te ×4 at 0.5000 0.5000 0.5000; neighbours 4 Te at 2.94 Å
Te ×8 at 0.5774 0.7473 0.5706; neighbours 3 Te at 2.75–2.94 Å
Te ×8 at 0.5765 0.2488 0.4352; neighbours 3 Te at 2.76–2.94 Å
Te ×8 at 0.6435 0.4957 0.5083; neighbours 2 Te at 2.75 Å
W ×4 at 0.2500 0.0000 0.7927; neighbours 2 O at 1.73–2.20 Å, 4 Br at 2.50 Å
Br ×8 at 0.3417 0.0667 0.7482; neighbours 1 W at 2.50 Å
Br ×8 at 0.2303 0.2936 0.7498; neighbours 1 W at 2.50 Å
Br ×4 at 0.5000 0.0335 0.7500
O ×4 at 0.2500 0.0000 0.0127; neighbours 2 W at 1.73–2.20 Å
Volume 427.4 Å³ per formula unit, formation energy -5.98 eV per formula unit

* * *

# Relaxed crystal structure (computed, ±5 kJ/mol per atom)

### ZrAgB
Space group F-43m (No. 216), 12 atoms in the conventional cell
Cell: a = 6.029 Å
Zr ×4; neighbours 4 B at 2.61 Å, 4 Ag at 2.61 Å, 12 Zr at 4.26 Å
Ag ×4; neighbours 4 Zr at 2.61 Å
B ×4; neighbours 4 Zr at 2.61 Å
Volume 54.8 Å³ per formula unit, formation energy 264 kJ/mol
Same arrangement of atoms: ZrNiGe

* * *

## Mixtures of solids and their lowest-energy products at 0 K (calculated, machine-learned potential)

BaBr2 + PdBr2: no products of lower energy found
2 Sb2S3 + 3 SrS -> Sr3Sb4S9   -12 ± 8 kcal/mol
2 TbCl3 + 3 Eu -> 2 Tb + 3 EuCl2   -108 ± 5 kcal/mol
PbF4 + 2 Fe -> Pb + 2 FeF2   -126 ± 3 kcal/mol
'''
-- end --

Fantastic voyage

October 23rd, 2007, 7:16 AM by Goddess

No time to write, and nothing worth writing home about, anyway. Am surfing Expedia for hotel rooms in a mountain resort town for this weekend because plane tickets have been procured and yet a landing place has yet to be determined.

I’ve rented a car because it’s mandatory to drive far, far away from the cliched airport town. Am also wondering whether it’s smart to pack a winter coat. Not like you’ll catch my ass skiing or anything (hah), but you know, wouldn’t want to put anyone’s eye out along the way. 😉 (It’s 39 degrees there right now.)

I’m trying to find a nice hotel that won’t break the bank because I’d actually like to get some spa services done. (That mountain air is good for ya, but I’d like to get a little more pampering than that.) Because I’m good enough, I’m smart enough, and doggone it, people like me I CAN do it.

Mini-vacation, you’re almost mine. …